Our Equipment
- Alpha-Step IQ
- Alpha-Step IQ - W1-040
- Autosorb iQ
- Branson 3000 Barrel Etcher
- Brewer Spinner and Hotplate
- Bruker XRD D8 Discover
- Cee 200CB Coat-Bake System #1
- Cee 200CB Coat-Bake System #2
- Cold plate (Stir-Kool SK-12D)
- Contact Angle (FTA-200)
- Critical Point Dryer
- Denton Gold Sputter Unit (for SEM)
- Dicing Saw (Disco DAD 321)
- Disco 3240 Dicing Saw
- Dymax BlueWave 200
- Electron Beam Evaporation System #1 (Gomez)
- Electron-Beam Evaporation System #2 (PVD-75)
- Ellipsometer (M-2000V)
- Filmetrics F50-UV
- Filmetrics Thickness Monitor (F10-VC) (B)
- Four-Point Probe
- Four-Point Probe (Pro4 4000)
- FTIR-iS50
What follows is a data listing that someone left in the page.
Crystal structures (computed, ±0.05 eV/atom)

### Na10Mg4In4Si3S9O48
Space group P1 (No. 1), 234 atoms in the conventional cell
Cell: a = 8.829 Å, b = 15.286 Å, c = 22.079 Å, α = 89.30 °, β = 89.63 °, γ = 89.60 °
Na: neighbours 5 to 8 O at 2.23–3.05 Å
Mg: neighbours 6 O at 1.90–2.36 Å
In: neighbours 6 O at 1.96–2.36 Å
Si: neighbours 4 O at 1.59–1.67 Å
S: neighbours 4 O at 1.44–1.50 Å
O: neighbours 0 to 1 S at 1.44–1.50 Å, 0 to 1 Mg at 1.90–2.36 Å, 0 to 3 Na at 2.23–3.05 Å, 0 to 1 Si at 1.59–1.67 Å, 0 to 1 In at 1.96–2.36 Å
Volume 993.2 Å³ per formula unit, formation energy -2.157 eV/atom

### Li3WN2
Space group P2_1/m (No. 11), 12 atoms in the conventional cell
Cell: a = 4.812 Å, b = 6.277 Å, c = 4.818 Å, β = 94.04 °
Li ×4 at 0.3319 0.4915 0.2145
Li ×2 at 0.1821 0.7500 0.8111
W ×2 at 0.8474 0.7500 0.3143
N ×2 at 0.4449 0.2500 0.9485
N ×2 at 0.0000 0.5000 0.5000
Volume 72.6 Å³ per formula unit, formation energy -0.428 eV/atom

### LiMnF4
Space group P2_1/c (No. 14), 24 atoms in the conventional cell
Cell: a = 5.749 Å, b = 4.546 Å, c = 9.953 Å, β = 92.21 °
Li ×2 at 0.0000 0.5000 0.5000
Li ×2 at 0.5000 0.5000 0.5000
Mn ×4 at 0.2489 0.9670 0.7394
F ×4 at 0.2521 0.7395 0.5896
F ×4 at 0.0208 0.2178 0.6661
F ×4 at 0.5176 0.2423 0.6727
F ×4 at 0.7564 0.6710 0.6020
Volume 65.0 Å³ per formula unit, formation energy -2.908 eV/atom
-- end --
- Fumehood (Aisle 1 - Laurell / Headway Spinner/Hotplate)
- Fumehood (Aisle 2 - KOH/TMAH)(Station A)
- Fumehood (Aisle 3 - General Use)
- GLAD System (Achilles)
- Glass Bonding Area
- Heidelberg MLA150
- Helium Ion Microscope (Zeiss Orion NanoFAB with Ga FIB)
- ICPRIE (Alcatel AMS110)
- ICPRIE (Cobra Metal Etch)
- ICPRIE (Oxford Estrelas)
- Keithley 4200-Semiconductor Characterization System (SCS Analyzer)
- Leica ACE600 Carbon/Metal coater
- Leica INM-100 Optical Microscope #1
- Leica INM-100 Optical Microscope #2
- Litho Wet Deck #1
- Litho Wet Deck #2
- LPCVD Boron Doped PolySi Deposition
- LPCVD Nitride Deposition
- LPCVD PolySi Deposition
- Mask Aligner (Grover - MA#1)
- Mask Aligner (IR through-wafer) (Bert - MA#1)
- Mask/Bond Aligner (SUSS MA/BA6)
- Minibrute Bottom Furnace (Boron Doping)
- Minibrute Middle Furnace (Thermal Oxide and General Annealing)
- Minibrute Top Furnace (Thermal oxide only)
- Muffle Furnace
- Muffle Furnace (For PZT only!)
- Nanometrics Hall Measurement (HL5500)
- Nanoscribe Photonic Professional GT
- Olympus Laser Confocal Microscope (OLS3000)
- Parylene Deposition System
- Pattern Generator (Heidelberg DWL-200)
- PDMS Process area
- PECVD (Trion)
- Probe Station #1 (Wentworth)
- Probe Station #2 (Wentworth)
- RAITH150 Two EBL System
- RIE (Oxford NGP80)
- RIE (Trion)
- RIE (uEtch)
- Rigaku XRD Ultima IV
- Savant SuperModulyo Freeze Dryer
- Scanning Electron Microscope (Zeiss EVO MA10)
- Scanning Electron Microscope (Zeiss Sigma FESEM w/ EDX & EBSD)
- Scriber
- Servo Precision Drill Press (7140-M)
- Sitek SRD (bottom - 100 mm)
- Sitek SRD (top - 150 mm)
- Spectrophotometer (Perkin-Elmer NIR-UV)
- Spectrophotometer UV/VIS (Hitachi U-3900H)
- Spin Rinse Dryer (Wet aisle #1)
- Sputtering System #1 (Bob)
- Sputtering System #2 (Doug)
- Sputtering System #3 (Floyd)
- Sputtering System #4 (Moe)
- SUSS Bonder
- Thin Film Stress Measurement (FLX 2320)
- TPT HB16 Wire bonder
- Tystar Doped Anneal
- Tystar General Anneal
- Tystar Oxidation
- Upright Microscope (LV150)
- UV / Ozone Bonder
- UV Flood Exposure System (Sunny)
- Vacuum Ovens (×3)
- Vapour HF Etcher (memsstar Orbis Alpha)
- VASE Ellipsometer
- Wet Process - General Use - Wet Deck 1A
- Wet Process - General Use - Wet Deck 1B
- Wet Process - General Use - Wet Deck 2A
- Wet Process - HF/BOE - Wet Deck 1A
- Wet Process - HF/BOE - Wet Deck 1B
- Wet Process - ISE KOH Bath - Wet Deck 2A
- Wet Process - Metal Etch - Wet Deck 1A
- Wet Process - Metal Etch - Wet Deck 1B
- Wet Process - Piranha - Wet Deck 2B
- XeF2 Etching System
- XPS Imaging Spectrometer (Kratos AXIS Ultra)
- Yamato Oven
- Zeiss AXIO Lab.A1 (east plasma area)
- Zeiss AXIO Lab.A1 (W1-040)
- Zeiss AXIO Lab.A1 (west plasma area)
- Zeiss Stemi 508 (east plasma area)
- Zeiss Stemi 508 (W1-040)
- Zygo Optical Profilometer
The Nanoscribe Photonic Professional GT is the world’s highest-resolution 3D printer. Based on two-photon polymerization (2PP), it allows for additive manufacturing and maskless lithography with the same device. Submicron resolution printing with feature sizes down to 200 nm and optical quality surface finishes are characteristic key features. Two powerful writing modes move the laser focus with respect to the photoresist: A piezo-mode for arbitrary 3D trajectories and a galvo-mode for ultra-fast structuring in a layer-by-layer process. With these unique features, the versatile system covers the broad demands encountered in nano-, micro- and mesoscale fabrication.Features
- Minimum 3D lateral feature size: 200 nm (spec.); 160 nm (typ.)
- Finest vertical resolution: 1500 nm (spec.); 1000 nm (typ.)
- Accessible print area by motorized stage: 100 × 100 mm2
- x-y-z piezo range: 300 × 300 × 300 μm3
- x-y galvo scan range: 200–600 μm diameter (dependent on scanning objective)
- Maximum object height: 3 mm (DiLL mode)
- 2PP resins provided: IP-Dip, IP-L 780, IP-S
- Optical-quality surfaces
- Straightforward 3D printing workflow from CAD files (STL format) import to final parts
- Diverse range of print materials and substrates